Task.
Which lines below have "formula" in them? List them unchanged.

Data.
____________
# Crystal structures (calculated, ±0.7 kcal/mol per atom)

### Na4MgTi2Ge2O10
Space group Pm (No. 6), 19 atoms in the conventional cell
Cell: a = 5.609 Å, b = 6.783 Å, c = 6.696 Å, β = 91.98 °
Na ×2 at 0.9729 0.7332 0.0284; neighbours 4 O at 2.21–2.38 Å
Na ×2 at 0.0810 0.3236 0.5044; neighbours 5 O at 2.23–2.35 Å
Mg ×1 at 0.8200 0.0000 0.6026; neighbours 4 O at 1.92–2.12 Å
Ti ×1 at 0.6475 0.5000 0.7198; neighbours 5 O at 1.74–2.07 Å
Ti ×1 at 0.3659 0.0000 0.2684; neighbours 5 O at 1.71–2.03 Å
Ge ×1 at 0.3879 0.0000 0.7660; neighbours 2 O at 1.77–1.96 Å
Ge ×1 at 0.5114 0.5000 0.2334; neighbours 4 O at 1.73–1.79 Å
O ×1 at 0.7307 0.5000 0.4217; neighbours 1 Ge at 1.73 Å, 1 Ti at 2.07 Å, 2 Na at 2.35 Å
O ×1 at 0.6790 0.5000 0.0214; neighbours 1 Ge at 1.73 Å, 1 Ti at 2.02 Å, 2 Na at 2.28 Å
O ×2 at 0.8036 0.2549 0.7251; neighbours 1 Ti at 1.88 Å, 1 Mg at 1.92 Å, 2 Na at 2.21–2.23 Å
O ×2 at 0.3173 0.7088 0.2442; neighbours 1 Ge at 1.79 Å, 1 Ti at 2.00 Å, 2 Na at 2.24–2.38 Å
O ×1 at 0.2212 0.0000 0.9856; neighbours 1 Ge at 1.77 Å, 1 Ti at 2.03 Å, 2 Na at 2.31 Å
O ×1 at 0.1830 0.0000 0.5234; neighbours 1 Ge at 1.96 Å, 1 Ti at 2.02 Å, 1 Mg at 2.12 Å, 2 Na at 2.27 Å
O ×1 at 0.6661 0.0000 0.3209; neighbours 1 Ti at 1.71 Å, 1 Mg at 2.05 Å
O ×1 at 0.3375 0.5000 0.6925; neighbours 1 Ti at 1.74 Å, 2 Na at 2.23 Å
Volume 254.6 Å³ per formula unit, formation energy -1012 kcal/mol

---

### Na4MgTi2Ge2O10
Space group P4mm (No. 99), 19 atoms in the conventional cell
Cell: a = 6.537 Å, c = 5.775 Å
Na ×4 at 0.2310 0.2310 0.9844; neighbours 6 O at 2.43–2.59 Å
Mg ×1 at 0.5000 0.5000 0.1716; neighbours 5 O at 1.76–1.99 Å
Ti ×1 at 0.0000 0.0000 0.5396; neighbours 5 O at 1.73–1.99 Å
Ti ×1 at 0.5000 0.5000 0.5563; neighbours 5 O at 1.79–2.37 Å
Ge ×2 at 0.5000 0.0000 0.4747; neighbours 4 O at 1.74–1.77 Å
O ×4 at 0.0000 0.7152 0.6606; neighbours 1 Ge at 1.77 Å, 1 Ti at 1.99 Å, 2 Na at 2.43 Å
O ×4 at 0.2167 0.5000 0.2993; neighbours 1 Ge at 1.74 Å, 1 Mg at 1.99 Å, 1 Ti at 2.37 Å, 2 Na at 2.53 Å
O ×1 at 0.5000 0.5000 0.8666; neighbours 1 Mg at 1.76 Å, 1 Ti at 1.79 Å, 4 Na at 2.58 Å
O ×1 at 0.0000 0.0000 0.2393; neighbours 1 Ti at 1.73 Å, 4 Na at 2.59 Å
Volume 246.8 Å³ per formula unit, formation energy -946 kcal/mol

---

### Na4MgGe2Se6
Space group C2 (No. 5), 26 atoms in the conventional cell
Cell: a = 7.677 Å, b = 11.883 Å, c = 7.042 Å, β = 106.75 °
Na ×2 at 0.0000 0.5190 0.0000; neighbours 6 Se at 2.98–3.06 Å
Na ×2 at 0.0000 0.6724 0.5000; neighbours 6 Se at 3.01–3.11 Å
Na ×2 at 0.0000 0.9802 0.5000; neighbours 6 Se at 2.94–3.12 Å
Na ×2 at 0.0000 0.3476 0.5000; neighbours 6 Se at 2.92–3.00 Å
Mg ×2 at 0.0000 0.1566 0.0000; neighbours 6 Se at 2.75–2.81 Å
Ge ×4 at 0.1627 0.8336 0.0563; neighbours 3 Se at 2.34–2.36 Å, 1 Ge at 2.39 Å
Se ×4 at 0.7327 0.5036 0.2363; neighbours 1 Ge at 2.36 Å, 1 Mg at 2.75 Å, 4 Na at 2.94–3.08 Å
Se ×4 at 0.7717 0.3229 0.7785; neighbours 1 Ge at 2.34 Å, 1 Mg at 2.80 Å, 4 Na at 3.00–3.06 Å
Se ×4 at 0.2746 0.6752 0.2502; neighbours 1 Ge at 2.34 Å, 1 Mg at 2.81 Å, 4 Na at 2.92–3.12 Å
Volume 307.6 Å³ per formula unit, formation energy -319 kcal/mol
____________

Answer.
Volume 254.6 Å³ per formula unit, formation energy -1012 kcal/mol
Volume 246.8 Å³ per formula unit, formation energy -946 kcal/mol
Volume 307.6 Å³ per formula unit, formation energy -319 kcal/mol